Show are to r be the days of see the hind bills its too ra much for the newspapers here are avery a very few of bargains one line double width cashmeres cash meres all colors will he sold atlon a yard for these two days only this is positively the cheape ac thing in dress goods ever offered here one complete line of black and colored kid gloves at these are the regular foster glovac and cannot be for less than in the territory missed kangaroo and kid underwear dress goods blankets shawls table linens etc will be among the other bargains 4 a r r i see maud bills for full 14 CENTRE STREET PROVO rim bank PROVO UTAH X JJ LAWYERS booma 13 14 and 15 union block PROVO CITY UTAH SAMUEL A KING AT LAW booma 5 and 7 bank building UTAH J W H ATTORNEY AT LAW rooms 11 and 12 corn and savings bank PROVO CITY UTAH THOMAS LAW block up stairs et airs UTAH S K KING attorney at law boom 1 2 3 and 4 martins bank alde PROVO airy oiry UTAH E E DUDLEY attorney at law room 9 bank UTAH D D ATTORNEY AT LAW booms 4 and 6 beed smoot block paavo UTAH ROBERT ANDERSON AT rooms 4 and 6 raed smoot block PROVO UTAH J E BOOTH arroney AT LAW 23 N J street provo city AT collection arenc office bank building PAYSON UTAH SAM painter PROVO coraor F and ah fire insurance J of new york norwich union of london northern of london british american of toronto national life 0 vermont anker life of dea moices osca att martin bt ak prot olty eteh DEMOISY attorney ac jaio IS bank building centre st PROVO airy oiry UTAH J M stull ATTORNEY 2 doors south of Book bill hotel atah E A WILSON law boonas 6 and 7 urah CHAS F attorney at law room 9 bank baudine PROVO CITY S H ALLE county physician surgeon 8 U W bahriy offida t leaco smoot brick house 1 block out of i UTAH DR G H KEYSOR DENTIST crown aad bridge work a specialty all work fully guaranteed rooms 2 and i bank UTAH W B irritation and water power city surveyor f provi deputy U S mineral office at court house oily UTAH R G architect and superintendent corner M and ath at PRO VO J F HOYES M D S block over pyne fc drag ator UTAH office houra hourc 9 to 12 a m 2 to 4 p tt 4 mccurtain X 2 PHYSICIAN SURGEON office palace bleci 2 eaxt bank corner relo phone no 45 office UTAH X B X knowlden jones general fire and life INSURANCE AGENTS P 0 BOX 11 PROVO UTAH i an t and sf traits mark s nd all other patent la tb aint office nd before ur courto prom atly prosecuted n i anon receipt of model belch of la ir M 1 ibo BW of barllw barf lw v with my en beltie in bei itu tit prompt aoa to ay r aka dylo w ram y nd attorney in patent ofte D 0 IT 81 ofte Gul okly Wet knea and tha of atlle tro early aron or 3 bater th gerolta ox i worry ct full detel and sll simple nt i ural V I 1 ile improvement seen W acee book id x maced soled republican ticket governor M WELLS congressman CLARENCE E ALLEN Secretary of state JAMES T HAMMOND treasurer JAMES CHIPMAN auditore Audi torr MORGAN RICHARDS JK attorney general A C BISHOP superintendent of public instruction JOHN R PARK judges of supreme court CHARLES S ZANE Q W BARTCH JAMES A MINER judge of the fourth judicial district A C HATCH state senate JOHN E BOOTH T R CUTLER house of representatives GRANT SIMONS JAMES T THORNE J F brinkhorst BRING HORST JOHN 0 GRAHAM county superintendent of schools LAPS E EGGERTSEN municipal mayor LAFAYETTE HOLBROOK marshal NEWEL KNIGHT if recorder LAPS L NELSON treasurer JOSEPH T FARRER justice of the peace ALFRED councilmen first ward JOHN N STRONG WILSON H dusenberry second ward ANDREW KNUDSEN DAVID R BEEBE third ward MYRON TANNER GEORGE T fourth ward WILLIAM JLEWIS 3 J FULLER fifth ward GEORGE W GEE JOHN GRIER ward ward will be held in the utah as follows lehi nov ard 3rd meetings at 10 a HI and 2 p m EDWARD DJOHN stake mr J K fowler secretary ani trea bure of the coranna mill canal and esock corinne lutat in of chamberlains cough remedy aate 1 I consider it the besan the market I 1 hare used many kinds hat find chain barl aineth most prompt and effectual in giving beliel and now felep no other in my honse when troubled with a cough or cold give this remedy a trail and we assure you that you will be more than pleased with the result for aate by smoot drug co oar free oater th leng winter eTan inKi can b profitably devoted to reading bat there era ome things that xa anual read th round ona of local paper ali leat in the Is baor yen another is bood benr an fn rl anch M womankind for eblanc which ft anth filled with the bot thins lor the barr koaB iIa able by special rith the ihen t offer t womankind r for a ter to batery aldin abt cribar to our i and we tire glad to do 0 o for we m convinced no bobae paper in contains more of practical TIM to thomaa bright tones clear cle ar boemi the labeit faeh ioni news of 1 domang work artillea arti olea OB motherhood of flow br wot nui parliament for the dla mattera of atra fair of the abt fei tore ol 01 to taft head of tb boar w offer on tn efeme tenet farm RH bl edited by a miller purris esq late slate lecturer of the ohr farmere Farmer 1 al lift nce and fillad ach month with from able bat nakai taa to berr id chii for the pro Tidd JOB tar t atry baidin rutn to TK ii entitled to hh 0 itar of ther abbat abi offer A copy of both my b by addressing ta proto utomi joae la fand pay T IB kd ie tad taftt aaa ot that anut na t delinquent road tax of provo can woric their de linquanti lin quant water taxes and road tax for the next 16 dava froin date ol 01 this notice apply to the undersigner undersigned under signed SILAS oct 11 all alree those who have used dr kince new discovery know its balue and those who have not have now the opportunity to try it free call on the advertised druggist and get a trial bottle free send your name and address to H E backler co chicago and get A bamble box ot dr kibies new life PiU aFree as aa a copy of guide to health and household instructor free all of which ia guaranteed to do you bod and cost you nothing excelsior drug aad paint go avers hair vigor which baa out hundreds of similar is undoubtedly the moat fashionable as well as economical hair dressing in the market by its use the poorest head of hair soon becomes invariant and sealed proposal will ba received by the board of directors ot the territorial insane asylum for tha famishing of supplies for the asylum in the 6 months endina april 1896 in part of 1500 bushels of wheat ba fresh ineat iba oata iha shelled corn tona ot coal groceries dry goods medicine and salt particulars as to kinds and quality of goods to be dished will ba given upon application to jamea dann steward the directors reserve the right to reject any or all bids not considered by them to be advantageous to the terri tory bids must be sealed and marked bids for supplies and directed ip the onor before tha of november 1895 by order of the board R mad sapt TICS TICS or BR ties wanted delav ored on abo line ol 01 the TJ P railway lat once apply to 2 B S JONES lost A ladys gold watch on sunday fore jooa near N L belsons nelsons Nel sons residence fourth ward finder will be rewarded by same at tha enquirer office USE PURE WATER martlea 0 taft aty atar will do well to call on the for the coat of to the main bates or mj pertaining to caca and nr d eif water kindly br era CITY MARKET wheat per bu new 40 to 45 gate per cat cwt new to 80 per ton 4 hay wild per ton 5 Timmoth ton toa potatoes at store s 20 to 25 applean per bu 20 to 40 per prunes german W to 1 bases white per bu to cabbage per cat cwt 60 to bof celery per doz 25 ta wf alfalfa seed per ib atoo beef steers live per ib am to af beef live per ib veal prime per ib dressed 6 veal com toon 6 W pork heava per ib 6 besper Ee sper doz 15 to 17 batter per ib zif honey comb 9 to 10 honey extracted canned 4 to 5 cheese prime 8 to 12 mutton prime per ib af mutton common per ib 4 poul chickens doz try chickens old each tuf dacan wild per loz to pine hens per doab do jB aioo dear carcaba aaa per ib ator SONE FINEST VIRGIN TOBACCO 6 THE HIGHEST SKILLED WORKMEN im MAKING THESE cigarettes vw 0 o successor m m S S SJ gonei artis J 0 GRAHAM manager ONE NIGHT ONLY great realistic comedy drama iiii b P uy traia y has carried more applause than any train ever made ap FIVE YEARS OF SUCCESS seats on sale saturday 10 a m prices acta 60 acts 25 acts eluh diamond brand and only genuine ewt ladia 1 i for jlia frond la ked mil gold blu ribbon take r ficai and at draggan Drag gln r tenho in fr ail aoma chemical 1 fl f l ri rit Undo va tn send for prices forast FRUIT TREES SHADE TREES AND ornamentals ORNAMENT ALS EVERGREEN BROSES CLIMBERS LAWN GRABS SEED HARDY GARDEN ROOTS BULBS greenhouse PLANTS FANCY BASKETS FUNERAL AND WEDDING DESIGNS PAMPAS PLUMES estimates made on parks and landscape gardening part payment in trade to suit the times west 3 st P 0 box 39 provo oily only gold medal in utah bald for fancy japan foliage planta zions savings bank and trust company sail lake chiy utah pays flye per cent interest per annum on any deposits yon mase write for M prest cashier delivered to any of the city bock springs lump castle gate lump pleasant valley lump winter quarters lump bock springs nut castlegate Cast leGate nut anthracite 1100 YARD TELEPHONE 17 1 agents i this water is a cure anra tam miners leading Lead inz indigestion oa constipation chronic diarrhoea palpitation of the heart and all kidney and nervous troi blea towels and auita by Empire laundry mirla obtained i business conducted for MODERATE i ova 8 armit U 3 nd we can mccur patent la lei auns tuns than i groote from 1 baud modal dawine or photo tle scrip aloa we if or not free of charge our fee not due secured i A obtain patents with cost of same in the U and forello tries ent see across j OPP lic ii MPA T mi keeps always on hand THO JOBA home cured hams and bacon bologna and pork PURE HOME MADE LARD PAID FOR FAT LIVE STOCK MY MOTTO lowest knees consistent with best quality and honest quantity D proprietor HE bearor Aror of ENGINES AND BOILERS AND BRASS CASTINGS MACHINERY OF ALL KINDS MADE AND BICYCLES STOVES AND LAWN MOWERS REPAIRED ALL kinda OF alle DUNE P 0 box 91 CITY UTAH s paints oils glass and wall paper largest hock south ot salt lake city at paint CO easby X aja fall line of liquors and bottled beer family trade solicited bf S PYNE mgr AT ielein pyne maidens Mai bens drug store j ea LOOK OUT FOK big stock of hew goods spec ades scientifically adjusted to all sights without extra |

To do.
Write out the material below again, unchanged.

Input.
Conformers, computed (gas phase, atoms numbered as in the SMILES, hydrogens last, machine-learned potential, ±0.4 kJ/mol)

**C=C[C@@H](C#CC)N/C=C\C#N**

{"conformer": "1", "shape": "C1-C2-C3-C4 -1°; C2-C3-N7-C8 160°; C3-N7-C8-C9 156°", "energy_above_the_lowest_kj_per_mol": 0.00}
{"conformer": "2", "shape": "C1-C2-C3-C4 1°; C2-C3-N7-C8 -62°; C3-N7-C8-C9 -157°", "energy_above_the_lowest_kj_per_mol": 0.19}
{"conformer": "3", "shape": "C1-C2-C3-C4 124°; C2-C3-N7-C8 -165°; C3-N7-C8-C9 -158°", "energy_above_the_lowest_kj_per_mol": 2.65}
{"conformer": "4", "shape": "C1-C2-C3-C4 122°; C2-C3-N7-C8 63°; C3-N7-C8-C9 162°", "energy_above_the_lowest_kj_per_mol": 2.88}
{"conformer": "5", "shape": "C1-C2-C3-C4 123°; C2-C3-N7-C8 65°; C3-N7-C8-C9 -162°", "energy_above_the_lowest_kj_per_mol": 3.69}

**C=C[C@@H](C#CC)N/C=C/C(C)(C)C**

{"conformer": "1", "shape": "C1-C2-C3-C4 0°; C2-C3-N7-C8 170°; C3-N7-C8-C9 141°; C8-C9-C10-C11 124°", "energy_above_the_lowest_kj_per_mol": 0.00}
{"conformer": "2", "shape": "C1-C2-C3-C4 -139°; C2-C3-N7-C8 173°; C3-N7-C8-C9 -13°; C8-C9-C10-C11 119°", "energy_above_the_lowest_kj_per_mol": 2.06}
{"conformer": "3", "shape": "C1-C2-C3-C4 111°; C2-C3-N7-C8 84°; C3-N7-C8-C9 -15°; C8-C9-C10-C11 119°", "energy_above_the_lowest_kj_per_mol": 2.88}
{"conformer": "4", "shape": "C1-C2-C3-C4 4°; C2-C3-N7-C8 69°; C3-N7-C8-C9 15°; C8-C9-C10-C11 4°", "energy_above_the_lowest_kj_per_mol": 4.06}
{"conformer": "5", "shape": "C1-C2-C3-C4 13°; C2-C3-N7-C8 -73°; C3-N7-C8-C9 14°; C8-C9-C10-C11 3°", "energy_above_the_lowest_kj_per_mol": 5.43}

**C=C[C@@H](C#CC)N/C=C\C(C)(C)C**

{"conformer": "1", "shape": "C1-C2-C3-C4 -1°; C2-C3-N7-C8 167°; C3-N7-C8-C9 146°; C8-C9-C10-C11 178°", "energy_above_the_lowest_kj_per_mol": 0.00}
{"conformer": "2", "shape": "C1-C2-C3-C4 -2°; C2-C3-N7-C8 167°; C3-N7-C8-C9 146°; C8-C9-C10-C11 111°", "energy_above_the_lowest_kj_per_mol": 2.24}
{"conformer": "3", "shape": "C1-C2-C3-C4 -1°; C2-C3-N7-C8 167°; C3-N7-C8-C9 144°; C8-C9-C10-C11 116°", "energy_above_the_lowest_kj_per_mol": 2.25}
{"conformer": "4", "shape": "C1-C2-C3-C4 -125°; C2-C3-N7-C8 72°; C3-N7-C8-C9 -159°; C8-C9-C10-C11 -178°", "energy_above_the_lowest_kj_per_mol": 5.24}
{"conformer": "5", "shape": "C1-C2-C3-C4 119°; C2-C3-N7-C8 71°; C3-N7-C8-C9 153°; C8-C9-C10-C11 -12°", "energy_above_the_lowest_kj_per_mol": 7.28}

**C=C[C@@H](C#CC)N/C=C/C(N)=O**

{"conformer": "1", "shape": "C1-C2-C3-C4 -2°; C2-C3-N7-C8 167°; C3-N7-C8-C9 -10°; C8-C9-C10-N11 -179°; C9-C10-N11-H23 -17°", "energy_above_the_lowest_kj_per_mol": 0.00}
{"conformer": "2", "shape": "C1-C2-C3-C4 -122°; C2-C3-N7-C8 84°; C3-N7-C8-C9 -13°; C8-C9-C10-N11 180°; C9-C10-N11-H23 -16°", "energy_above_the_lowest_kj_per_mol": 1.29}
{"conformer": "3", "shape": "C1-C2-C3-C4 113°; C2-C3-N7-C8 79°; C3-N7-C8-C9 -10°; C8-C9-C10-N11 180°; C9-C10-N11-H23 -170°", "energy_above_the_lowest_kj_per_mol": 2.84}
{"conformer": "4", "shape": "C1-C2-C3-C4 8°; C2-C3-N7-C8 74°; C3-N7-C8-C9 7°; C8-C9-C10-N11 -179°; C9-C10-N11-H23 18°", "energy_above_the_lowest_kj_per_mol": 3.31}
{"conformer": "5", "shape": "C1-C2-C3-C4 0°; C2-C3-N7-C8 160°; C3-N7-C8-C9 155°; C8-C9-C10-N11 178°; C9-C10-N11-H23 16°", "energy_above_the_lowest_kj_per_mol": 4.78}

**C=C[C@@H](C#CC)N/C=C/C1CCC1**

{"conformer": "1", "shape": "C1-C2-C3-C4 -2°; C2-C3-N7-C8 171°; C3-N7-C8-C9 -12°; C8-C9-C10-C11 -129°", "energy_above_the_lowest_kj_per_mol": 0.00}

Result.
Conformers, computed (gas phase, atoms numbered as in the SMILES, hydrogens last, machine-learned potential, ±0.4 kJ/mol)

**C=C[C@@H](C#CC)N/C=C\C#N**

{"conformer": "1", "shape": "C1-C2-C3-C4 -1°; C2-C3-N7-C8 160°; C3-N7-C8-C9 156°", "energy_above_the_lowest_kj_per_mol": 0.00}
{"conformer": "2", "shape": "C1-C2-C3-C4 1°; C2-C3-N7-C8 -62°; C3-N7-C8-C9 -157°", "energy_above_the_lowest_kj_per_mol": 0.19}
{"conformer": "3", "shape": "C1-C2-C3-C4 124°; C2-C3-N7-C8 -165°; C3-N7-C8-C9 -158°", "energy_above_the_lowest_kj_per_mol": 2.65}
{"conformer": "4", "shape": "C1-C2-C3-C4 122°; C2-C3-N7-C8 63°; C3-N7-C8-C9 162°", "energy_above_the_lowest_kj_per_mol": 2.88}
{"conformer": "5", "shape": "C1-C2-C3-C4 123°; C2-C3-N7-C8 65°; C3-N7-C8-C9 -162°", "energy_above_the_lowest_kj_per_mol": 3.69}

**C=C[C@@H](C#CC)N/C=C/C(C)(C)C**

{"conformer": "1", "shape": "C1-C2-C3-C4 0°; C2-C3-N7-C8 170°; C3-N7-C8-C9 141°; C8-C9-C10-C11 124°", "energy_above_the_lowest_kj_per_mol": 0.00}
{"conformer": "2", "shape": "C1-C2-C3-C4 -139°; C2-C3-N7-C8 173°; C3-N7-C8-C9 -13°; C8-C9-C10-C11 119°", "energy_above_the_lowest_kj_per_mol": 2.06}
{"conformer": "3", "shape": "C1-C2-C3-C4 111°; C2-C3-N7-C8 84°; C3-N7-C8-C9 -15°; C8-C9-C10-C11 119°", "energy_above_the_lowest_kj_per_mol": 2.88}
{"conformer": "4", "shape": "C1-C2-C3-C4 4°; C2-C3-N7-C8 69°; C3-N7-C8-C9 15°; C8-C9-C10-C11 4°", "energy_above_the_lowest_kj_per_mol": 4.06}
{"conformer": "5", "shape": "C1-C2-C3-C4 13°; C2-C3-N7-C8 -73°; C3-N7-C8-C9 14°; C8-C9-C10-C11 3°", "energy_above_the_lowest_kj_per_mol": 5.43}

**C=C[C@@H](C#CC)N/C=C\C(C)(C)C**

{"conformer": "1", "shape": "C1-C2-C3-C4 -1°; C2-C3-N7-C8 167°; C3-N7-C8-C9 146°; C8-C9-C10-C11 178°", "energy_above_the_lowest_kj_per_mol": 0.00}
{"conformer": "2", "shape": "C1-C2-C3-C4 -2°; C2-C3-N7-C8 167°; C3-N7-C8-C9 146°; C8-C9-C10-C11 111°", "energy_above_the_lowest_kj_per_mol": 2.24}
{"conformer": "3", "shape": "C1-C2-C3-C4 -1°; C2-C3-N7-C8 167°; C3-N7-C8-C9 144°; C8-C9-C10-C11 116°", "energy_above_the_lowest_kj_per_mol": 2.25}
{"conformer": "4", "shape": "C1-C2-C3-C4 -125°; C2-C3-N7-C8 72°; C3-N7-C8-C9 -159°; C8-C9-C10-C11 -178°", "energy_above_the_lowest_kj_per_mol": 5.24}
{"conformer": "5", "shape": "C1-C2-C3-C4 119°; C2-C3-N7-C8 71°; C3-N7-C8-C9 153°; C8-C9-C10-C11 -12°", "energy_above_the_lowest_kj_per_mol": 7.28}

**C=C[C@@H](C#CC)N/C=C/C(N)=O**

{"conformer": "1", "shape": "C1-C2-C3-C4 -2°; C2-C3-N7-C8 167°; C3-N7-C8-C9 -10°; C8-C9-C10-N11 -179°; C9-C10-N11-H23 -17°", "energy_above_the_lowest_kj_per_mol": 0.00}
{"conformer": "2", "shape": "C1-C2-C3-C4 -122°; C2-C3-N7-C8 84°; C3-N7-C8-C9 -13°; C8-C9-C10-N11 180°; C9-C10-N11-H23 -16°", "energy_above_the_lowest_kj_per_mol": 1.29}
{"conformer": "3", "shape": "C1-C2-C3-C4 113°; C2-C3-N7-C8 79°; C3-N7-C8-C9 -10°; C8-C9-C10-N11 180°; C9-C10-N11-H23 -170°", "energy_above_the_lowest_kj_per_mol": 2.84}
{"conformer": "4", "shape": "C1-C2-C3-C4 8°; C2-C3-N7-C8 74°; C3-N7-C8-C9 7°; C8-C9-C10-N11 -179°; C9-C10-N11-H23 18°", "energy_above_the_lowest_kj_per_mol": 3.31}
{"conformer": "5", "shape": "C1-C2-C3-C4 0°; C2-C3-N7-C8 160°; C3-N7-C8-C9 155°; C8-C9-C10-N11 178°; C9-C10-N11-H23 16°", "energy_above_the_lowest_kj_per_mol": 4.78}

**C=C[C@@H](C#CC)N/C=C/C1CCC1**

{"conformer": "1", "shape": "C1-C2-C3-C4 -2°; C2-C3-N7-C8 171°; C3-N7-C8-C9 -12°; C8-C9-C10-C11 -129°", "energy_above_the_lowest_kj_per_mol": 0.00}